Marvel’s Agents of S.H.I.E.L.D. Roundtable Discussion: “Maveth”
The team set up around the castle, ready to kill anything other than their team that came through the portal. Simmons set Andrew free, realizing he was her only chance to get away from Malick’s men. After Andrew saved Simmons, he killed all the other Inhuman’s Malick was holding. May went to find Andrew but all she found was the carnage he left behind. Ward and Fitz continued their mission to the other planet, with Coulson not far behind. Coulson ultimately caught up to Ward and apprehended him. Fitz found Will, and they set out for the portal, but along the way Fitz discovered that his companion wasn’t Will at all. It’s the Inhuman Ward seeks. The real Will is dead. When the alien tried to kill Fitz, Coulson shot him. The diversion gave Ward a chance to attack Coulson and a fight ensued. Visions of Rosalind haunted Coulson, and he killed an unconscious Ward after besting him in the fight. Fitz killed the alien with a flare, or so he thought. Tentacles are seen exiting Will’s burning body, which is near Ward’s. Coulson and Fitz return through the portal to their waiting team, who are happy to see them. Later a very battered looking Ward, or at least an Inhuman sporting his body, finds Malick.
1. Simmons told May that it was both Lash and Andrew who saved her, and May wasn’t sure there is a difference any more. Do you think they are now one and the same, no division?
Jan: I’m not certain. Lincoln had said eventually Andrew wouldn’t change back and forth, but we saw him still in Andrew’s form, so at least physically there is a separation. Something felt different, though, I think maybe inside the transformation is complete, Andrew and Lash think as one. I think there is a lot more coming from Lash.
Liz: I do think they are one and the same. I also think that this is why Lash was killing Inhumans: to stop Malick from creating an army for that creature. BTW, Lash is now free and my prediction for the second half of the season is that there will be a showdown between Lash and the Inhuman now residing in Ward’s body.
Rueben: I don’t think there is any division, and he’s even more dangerous than before.
Roz: I don’t think there’s any difference between Lash and Andrew now, but I think that’s part of the point; he needs to be both a killer of Inhumans and a potential source of hope for the SHIELD team. He’ll have his own path as this stuff with Ward develops.
2. Coulson was pretty dark in this episode. Do you think his killing Ward for revenge is something the character can return from?
Jan: I think this episode changed a lot of things, including Coulson. Yes, I think he can come back, but he is certain to have a lot to overcome to get there. That look between he and Fitz at the end said a lot…Coulson crossed a line, and Fitz was there to see it. I think Fitz will be there to remind Coulson what he has done and help guide him back.
Liz: I think it’s going to change him. It was a very un-Coulson thing to do. He killed out of pure emotion. The fact that it had been a long time coming makes no difference. If anyone else had killed Ward, it wouldn’t have been so dramatic.
Rueben: I think this will change him because he didn’t just kill Ward in defense of himself. Ward was down for the count, and Coulson could’ve just left him there to suffer. I have a feeling that action will haunt him.
Roz: He’s been on a path like this since he was killed in Avengers, so I don’t think he’s wanted to return to the guy who wore a suit and followed orders for a long long time. He’s playing by his own rules now and we’ll see what that means for the whole team.
3. Simmons was happy to see Fitz return, but was also searching for Will to appear. Is Will’s death going to be an end to the obstacles between FitzSimmons or will it cause a new wedge?
Jan: I could see this going either way. I’m glad there won’t be a love triangle, because nothing can ruin a story faster than one of those, but I’m not sure how Simmons will handle knowing Will died saving her. There could be a lot of guilt, more than she has already been feeling about leaving him behind.
Liz: Oh I think the writers will find other obstacles if they want to, but I don’t think this will be one of them.
Rueben: If this doesn’t cause a wedge, the writers will come up with something else to come between them. Not that I want to see that, but there will be something else.
Roz: If Fitz can explain what happened to Will, I don’t think it can be as much of an obstacle as anything else they’ve been through this season.
4. Were you shocked to learn that Will had died saving Simmons, and the Will Fitz found was really the Inhuman?
Jan: Yes! That was an incredible reveal, and I think I may have gasped out loud when Will’s leg was shown and it was obvious something wasn’t right.
Liz: Nope! I had my suspicions. It didn’t surprise me at all. And when Fitz found “Will” and he had that leg injury, it confirmed what I believed.
Rueben: For once I didn’t see it coming until Will starting talking about that long ago civilization; and by then it was too late to say, “Hey wait a minute?”
Roz: No, I wasn’t shocked. He seemed the sort of guy to sacrifice himself for someone he loved. That “Will” was that thing Malick wants also wasn’t too odd, but that it can move that quickly and still got through the portal was more disconcerting.
5. What was your favorite scene in Maveth?
Jan: Probably the reveal that the Will they found wasn’t really Will.
Liz: I think it was when Coulson woke up and looked around him and said, “Oh good, Tatooine!” LOL!
Rueben: Seeing the relief on everyone’s face when Mack said they were on their way back to the main ship after the explosion; and the reunions. It may be short-lived, but it was touching none the less.
Unrelated to the piece above, calculated results:
<<<
## Computed electron affinities of radicals (gas phase, 298.15 K, ±3 kJ/mol)

| radical | anion | electron affinity (kJ/mol) |
| --- | --- | --- |
| [CH2]S(=O)(=O)c1cccc(C(=O)NC[N+](=O)[O-])c1 | [CH2-]S(=O)(=O)c1cccc(C(=O)NC[N+](=O)[O-])c1 | 269 |
| CS(=O)(=O)c1cccc(C(=O)[N]C[N+](=O)[O-])c1 | CS(=O)(=O)c1cccc(C(=O)[N-]C[N+](=O)[O-])c1 | 392 |
>>>
Back to the piece.
Roz: Probably the fight between “Will” and Fitz while Ward and Coulson went at it.
6. In an episode full of MVP’s, who would be your top choice for the title?
Jan: I have to say Fitz. He was on his game the entire journey, and although he failed in his mission to save Will (not his fault), he was brave and made all the right decisions, even tried to kill the dark Inhuman.
Liz: Mack! He finally took on the mantle of Director and “did the damn job”. And he did it well, with no emotional attachments. He’s a leader.
<<<
Computed enthalpies of isomers (isolated molecules, 298.15 K)

C6H5N3O2 (±0.5 kcal/mol)

isomer: relative enthalpy (kcal/mol)
- NC(=O)c1ncc(C=O)cn1: 0.0
- COC(=O)n1cc(C#N)cn1: 17.1

C19H27N3OS (±0.3 kcal/mol)

- O=C[C@@H]1CCC[C@]2(Cc3ncnc4c3CCCS4)NCCCC[C@@H]12: 2.2
- O=C[C@@H]1CCC[C@@]2(Cc3ncnc4c3CCCS4)NCCCC[C@@H]12: 3.2
- O=C[C@@H]1CCC[C@]2(Cc3ncnc4c3CCCS4)NCCCC[C@H]12: 0.0
- O=C[C@@H]1CCC[C@@]2(Cc3ncnc4c3CCCS4)NCCCC[C@H]12: 2.3

C7H10O5 (±0.2 kcal/mol)

- COC(=O)CC(=O)/C=C(\O)OC: 0.0
- COC(=O)CC(=O)/C=C(/O)OC: 15.0

C7H7NO (±0.4 kcal/mol)

- C=Cc1ncccc1O: 16.4
- c1ccc([C@@H]2CO2)nc1: 31.8
- CC#Cc1ccc(O)[nH]1: 42.5
- CC(=O)c1cccnc1 (3-acetylpyridine): 4.0
- Cc1ccc(CC#N)o1: 18.1
- c1cncc([C@@H]2CO2)c1: 33.9
- C=Cc1ccc(C=O)[nH]1: 15.8
- C#Cc1ccc(CN)o1: 56.9
- C#Cc1ccc(CO)[nH]1: 46.9
- Nc1ccc(C=O)cc1: 0.0
- Nc1cccc(C=O)c1: 1.3
- C#Cc1ccc(OC)[nH]1: 56.1

C10H15F4N3O (±0.8 kcal/mol)

- C[C@@H]1NC[C@@H]2[C@@H](C(F)(F)F)C[C@](N)(C(N)=O)[C@]12F: 0.0
- CC(=O)[C@@]12C[C@@](NCF)(C(F)(F)F)C[C@@H]1NCN2: 24.1

C7H12S4 (±0.2 kcal/mol)

- C1CS[C@@H]2CSCS[C@@H]2CS1: 2.4
- C1CS[C@@H]2CSCS[C@H]2CS1: 0.0
>>>
Back to the page.
Rueben: Mack really stepped up as Interim Director, but Fitz was also pretty brave to take on the fake Will/Inhuman creature.
Roz: Mack, for being a steady person when everything went FUBAR.
This episode was the winter finale. Marvel’s Agents of S.H.I.E.L.D. will return to ABC on March 8, 2016.
Images courtesy ABC/Nicole Wilder